Securities prices and corresponding trade amendments for the past 22 market days. Current market day's prices are made available around 6:30 p.m. SGT. The corresponding file specifications are available in the Data Structure Files (SES_Price_Specs.txt) and (Trade_Amendments_Specs.txt) for your...
SGX Securities Trading Turnover up 42% MoM to $29.6b in February Singapore Business Review26minutes ago Institutional Inflows Return to Singapore, but Long-term Trend Unclear Singapore Business Review05:00 Express News | Market news: SGX will list open-ended Bitcoin Futures contracts. BreakingsMar...
Securities Today's Volume / Value: 1.52B / S$1.73B Advancers / Decliners: 270 / 277 Derivatives Today's Volume: Equity IndexFX & RatesCommodities -- Volume: - Chart reflects daily settlement price and volume of the specified contract month. View Details -- -- -- -- --View more...
CC3 | Complete StarHub Ltd. stock news by MarketWatch. View real-time stock prices and stock quotes for a full financial overview.
In December last year SGX launched the Sustainable Fixed Income initiative, providing enhanced visibility to investors of SGX-listed bonds that meet established standards for GSSS fixed income securities. Through Marketnode SGX has also launched Greennode and Greennode China, a database of Asian ...
Investment segment represents securities trading and investment holding. The Development segment includes the development of properties. The Others segment is involved in the provision of management services and operation of restaurants. The company was founded by Henry Ngo in 1982 and headquartered in ...
Unrelated to the page above, calculated results:
<<<
## Reaction energies (computed, isolated molecules, 298.15 K, ±0.7 kcal/mol)

reaction: type; reaction enthalpy (kcal/mol); ΔG (kcal/mol)
- CCCC=CC(=O)CC(F)(F)F + CO → CCCC=CC(O)(CC(F)(F)F)OC: addition of methanol to the carbonyl group; -7.4; 5.7
- CCCC=CC(=O)CC(F)(F)F + CN → CCCC=CC(CC(F)(F)F)=NC + O: imine formation with methylamine; -2.1; -0.8
- CCCC=CC(=O)CC(F)(F)F + Cl → CCCCC(Cl)C(=O)CC(F)(F)F: addition of hydrogen chloride to the C=C bond; -10.6; -0.2
- CCCC=CC(=O)CC(F)(F)F + ClCl → CC(Cl)CC=CC(=O)CC(F)(F)F + Cl: chlorination of a saturated carbon; -30.8; -30.0
- CCCC=CC(=O)CC(F)(F)F + [H][H] → CCCCCC(=O)CC(F)(F)F: hydrogenation of the C=C bond; -27.0; -18.5
- CCCC=CC(=O)CC(F)(F)F + C → CC=CCCC + O=CCC(F)(F)F: exchange of groups with methane; 11.1; 7.5
- CCCC=CC(=O)CC(F)(F)F + Br → CCCC(Br)CC(=O)CC(F)(F)F: addition of hydrogen bromide to the C=C bond; -15.3; -4.1
- CCCC=CC(=O)CC(F)(F)F + O → CCCC=CC(O)(O)CC(F)(F)F: hydration of the carbonyl group; -3.5; 8.1
- CCCC=CC(=O)CC1CC1 + O → CCCC=CC(O)(O)CC1CC1: hydration of the carbonyl group; -3.5; 8.7
- CCCC=CC(=O)CC1CC1 + [H][H] → CCCCCC(=O)CC1CC1: hydrogenation of the C=C bond; -27.1; -18.5
- CCCC=CC(=O)CC1CC1 + [H][H] → CCCC=CC(=O)CC(C)C: opening of the three-membered ring with hydrogen; -38.6; -30.5
- CCCC=CC(=O)CC1CC1 + Br → CCCCC(Br)C(=O)CC1CC1: addition of hydrogen bromide to the C=C bond; -14.0; -2.6
- CCCC=CC(=O)CC1CC1 + Br → CCCC(Br)CC(=O)CC1CC1: addition of hydrogen bromide to the C=C bond; -16.6; -5.6
- CCCC=CC(=O)CC1CC1 + BrBr → CCCC(Br)C(Br)C(=O)CC1CC1: addition of bromine to the C=C bond; -26.6; -14.4
- CCCC=CC(=O)CC1CC1 + ClCl → CCCC=CC(=O)CC1(Cl)CC1 + Cl: chlorination of a saturated carbon; -29.2; -28.2
- CCCC=CC(=O)CC1CC1 + C=CC=C → CCCC1CC=CCC1C(=O)CC1CC1: Diels-Alder reaction with 1,3-butadiene; -37.4; -22.3
- CCCC=CC(=O)CCC + Cl → CCCC(=O)CC(Cl)CCC: addition of hydrogen chloride to the C=C bond; -14.3; -2.8
- CCCC=CC(=O)CCC + O → CCCC(=O)CC(O)CCC: addition of water to the C=C bond; -10.6; 1.2
- CCCC=CC(=O)CCC + C → CC=CC(=O)CCC + CCC: exchange of groups with methane; 2.5; 1.0
- CCCC=CC(=O)CCC + [H][H] → CCCCCC(=O)CCC: hydrogenation of the C=C bond; -26.3; -17.2
- CCCC=CC(=O)CCC + CN → CCCC=CC(CCC)=NC + O: imine formation with methylamine; 0.3; 2.0
- CCCC=CC(=O)CCC + C → CC + CCCC=CC(=O)CC: exchange of groups with methane; 2.6; 2.0
- CCCC=CC(=O)CCC + Br → CCCCC(Br)C(=O)CCC: addition of hydrogen bromide to the C=C bond; -13.6; -2.2
- CCCC=CC(=O)CCC + BrBr → CCCC(=O)C(Br)C(Br)CCC: addition of bromine to the C=C bond; -26.4; -13.7
- CCCC=CC(=O)CCc1ccccc1 + ClCl → CC(Cl)CC=CC(=O)CCc1ccccc1 + Cl: chlorination of a saturated carbon; -31.6; -29.7
- CCCC=CC(=O)CCc1ccccc1 + ClCl → CCCC=CC(=O)CC(Cl)c1ccccc1 + Cl: chlorination of a saturated carbon; -29.2; -28.1
- CCCC=CC(=O)CCc1ccccc1 + [H][H] → CCCCCC(=O)CCc1ccccc1: hydrogenation of the C=C bond; -26.9; -18.0
- CCCC=CC(=O)CCc1ccccc1 + ClCl → CCCC=CC(=O)CCc1ccccc1Cl + Cl: chlorination of the aromatic ring; -30.7; -29.1
- CCCC=CC(=O)CCc1ccccc1 + CN → CCCC=CC(CCc1ccccc1)=NC + O: imine formation with methylamine; -0.7; 1.5
- CCCC=CC(=O)CCc1ccccc1 + ClCl → CCCC=CC(=O)CCc1cccc(Cl)c1 + Cl: chlorination of the aromatic ring; -31.0; -29.1
- CCCC=CC(=O)CCc1ccccc1 + C → CC + CCC=CC(=O)CCc1ccccc1: exchange of groups with methane; 2.3; 2.0
- CCCC=CC(=O)CCc1ccccc1 + Cl → CCCC(Cl)CC(=O)CCc1ccccc1: addition of hydrogen chloride to the C=C bond; -15.5; -2.9
- CCCC=CC(=O)CN + O → CCCC(O)CC(=O)CN: addition of water to the C=C bond; -11.0; 1.0
>>>
Description SGX Overview SGX supported order types Task SGX Overview The Singapore Exchange Limited is Asia Pacific’s first integrated securities and derivatives exchange. SGX was formed on December 1st, 1999, with the merger of Stock Exchange of Singapore (SES) and the Singapore International ...
Unable to load favourite share prices after launching app. I have to go to the security page and do a refresh to download all the shares. Only when shares and its prices start appearing, then I can go to favourites to refresh my favourites share prices. ...
David Woo With regard to monetary policy and interest rates, Woo said he has been short bonds, but he’s now considering a long position. He cited three reasons for this: recently high levels of government spending are not sustainable; recently low energy prices are reversing course; and the...
Shrikant Chouhan, Head of Equity Research (Retail), Kotak Securities Ltd, said technically, “the Nifty found resistance near 16,000 and has formed a long leg bearish candle formation near the important resistance level. For the bulls now, the 20-day SMA (Simple...